[Request]
One line further on contains "0.5966; neighbours". Quote it in full.

[Material]
____________
# Relaxed crystal structures (calculated, machine-learned potential, ±0.03 eV per atom)

### FeOF
Space group Pm (No. 6), 54 atoms in the conventional cell
Cell: a = 13.825 Å, b = 3.025 Å, c = 13.851 Å, β = 90.17 °
Fe ×1 at 0.9862 0.5000 0.0030; neighbours 3 O at 1.89 Å, 3 F at 2.07–2.10 Å
Fe ×1 at 0.0033 0.5000 0.6615; neighbours 4 O at 1.96 Å, 2 F at 2.06 Å
Fe ×1 at 0.9876 0.5000 0.3384; neighbours 3 O at 1.89–1.91 Å, 3 F at 2.04–2.09 Å
Fe ×1 at 0.8563 0.0000 0.8266; neighbours 3 O at 1.82–1.90 Å, 3 F at 2.11–2.26 Å
Fe ×1 at 0.8268 0.0000 0.4842; neighbours 3 O at 1.90 Å, 3 F at 2.07–2.09 Å
Fe ×1 at 0.8465 0.0000 0.1714; neighbours 3 O at 1.88 Å, 3 F at 2.07–2.15 Å
Fe ×1 at 0.6632 0.5000 0.9942; neighbours 1 O at 1.82 Å, 5 F at 1.98 Å
Fe ×1 at 0.6543 0.5000 0.6701; neighbours 3 O at 1.89–1.90 Å, 3 F at 2.07–2.09 Å
Fe ×1 at 0.6582 0.5000 0.3418; neighbours 3 O at 1.89 Å, 3 F at 2.05–2.12 Å
Fe ×1 at 0.5122 0.0000 0.5026; neighbours 3 O at 1.90 Å, 3 F at 2.06–2.09 Å
Fe ×1 at 0.5116 0.0000 0.8362; neighbours 3 O at 1.88–1.94 Å, 3 F at 2.01–2.06 Å
Fe ×1 at 0.4812 0.0000 0.1631; neighbours 3 O at 1.87 Å, 3 F at 2.11–2.19 Å
Fe ×1 at 0.3248 0.5000 0.0087; neighbours 4 O at 1.90–1.96 Å, 2 F at 2.14 Å
Fe ×1 at 0.3198 0.5000 0.6688; neighbours 3 O at 1.87–1.89 Å, 3 F at 2.10 Å
Fe ×1 at 0.3344 0.5000 0.3233; neighbours 3 O at 1.89–1.91 Å, 3 F at 2.07 Å
Fe ×1 at 0.1838 0.0000 0.8402; neighbours 3 O at 1.88–1.90 Å, 3 F at 2.10 Å
Fe ×1 at 0.1692 0.0000 0.5129; neighbours 3 O at 1.85–1.90 Å, 3 F at 2.08–2.11 Å
Fe ×1 at 0.1786 0.0000 0.1710; neighbours 3 O at 1.88–1.90 Å, 3 F at 2.07–2.10 Å
O ×1 at 0.9381 0.0000 0.7241; neighbours 3 Fe at 1.82–1.96 Å
O ×1 at 0.9369 0.0000 0.4029; neighbours 3 Fe at 1.89 Å
O ×1 at 0.9320 0.0000 0.0659; neighbours 3 Fe at 1.88–1.90 Å
O ×1 at 0.9005 0.5000 0.8966; neighbours 3 Fe at 1.89 Å
O ×1 at 0.8956 0.5000 0.2353; neighbours 3 Fe at 1.88–1.91 Å
O ×1 at 0.7627 0.5000 0.4305; neighbours 3 Fe at 1.89 Å
O ×1 at 0.6016 0.0000 0.7347; neighbours 3 Fe at 1.88–1.90 Å
O ×1 at 0.5921 0.0000 0.3915; neighbours 3 Fe at 1.90 Å
O ×1 at 0.5678 0.5000 0.9032; neighbours 3 Fe at 1.82–1.94 Å
O ×1 at 0.5684 0.5000 0.5638; neighbours 3 Fe at 1.89 Å
O ×1 at 0.4374 0.5000 0.0948; neighbours 3 Fe at 1.88–1.96 Å
O ×1 at 0.4005 0.0000 0.2716; neighbours 3 Fe at 1.87–1.91 Å
O ×1 at 0.2691 0.0000 0.7328; neighbours 3 Fe at 1.89 Å
O ×1 at 0.2673 0.0000 0.0688; neighbours 3 Fe at 1.88–1.90 Å
O ×1 at 0.2354 0.5000 0.9023; neighbours 3 Fe at 1.88–1.92 Å
O ×1 at 0.2365 0.5000 0.5620; neighbours 3 Fe at 1.87–1.90 Å
O ×1 at 0.2283 0.5000 0.2372; neighbours 3 Fe at 1.89 Å
O ×1 at 0.0649 0.0000 0.5966; neighbours 3 Fe at 1.85–1.96 Å
F ×1 at 0.8915 0.5000 0.5631; neighbours 3 Fe at 2.06 Å
F ×1 at 0.7674 0.5000 0.7681; neighbours 3 Fe at 2.07–2.11 Å
F ×1 at 0.7638 0.5000 0.0979; neighbours 3 Fe at 2.00–2.15 Å
F ×1 at 0.7345 0.0000 0.9351; neighbours 3 Fe at 1.98–2.26 Å
F ×1 at 0.7266 0.0000 0.2600; neighbours 3 Fe at 2.07–2.12 Å
F ×1 at 0.7352 0.0000 0.6039; neighbours 3 Fe at 2.09 Å
F ×1 at 0.6074 0.0000 0.0682; neighbours 3 Fe at 1.98–2.19 Å
F ×1 at 0.5684 0.5000 0.2238; neighbours 3 Fe at 2.05–2.11 Å
F ×1 at 0.4360 0.5000 0.7686; neighbours 3 Fe at 2.06–2.12 Å
F ×1 at 0.4272 0.5000 0.4411; neighbours 3 Fe at 2.07–2.09 Å
F ×1 at 0.4008 0.0000 0.9301; neighbours 3 Fe at 2.01–2.14 Å
F ×1 at 0.4034 0.0000 0.6044; neighbours 3 Fe at 2.06–2.10 Å
F ×1 at 0.2679 0.0000 0.4001; neighbours 3 Fe at 2.07 Å
____________

[Reply]
O ×1 at 0.0649 0.0000 0.5966; neighbours 3 Fe at 1.85–1.96 Å